[Input]
____________
Crystal structures (calculated, ±5 kJ/mol per atom)

Mg6TiCr
Space group Amm2 (No. 38), 16 atoms in the conventional cell
Cell: a = 4.902 Å, b = 6.124 Å, c = 10.922 Å
Mg ×4 at 0.5000 0.7431 0.0796; neighbours 8 Mg at 2.98–3.19 Å, 2 Ti at 3.00–3.26 Å, 2 Cr at 3.08 Å
Mg ×2 at 0.5000 0.0000 0.3334; neighbours 10 Mg at 3.03–3.19 Å, 2 Ti at 3.07 Å
Mg ×4 at 0.0000 0.2582 0.4188; neighbours 8 Mg at 2.96–3.16 Å, 2 Cr at 2.98–3.28 Å, 2 Ti at 3.07 Å
Mg ×2 at 0.0000 0.0000 0.1709; neighbours 10 Mg at 3.03–3.13 Å, 2 Cr at 3.06 Å
Ti ×2 at 0.5000 0.5000 0.3180; neighbours 2 Cr at 2.87 Å, 10 Mg at 3.00–3.26 Å
Cr ×2 at 0.0000 0.5000 0.1814; neighbours 2 Ti at 2.87 Å, 10 Mg at 2.98–3.28 Å
Volume 164.0 Å³ per formula unit, formation energy 156 kJ/mol

Mg6VCr
Space group Amm2 (No. 38), 16 atoms in the conventional cell
Cell: a = 4.874 Å, b = 6.057 Å, c = 10.856 Å
Mg ×4 at 0.0000 0.2573 0.0807; neighbours 8 Mg at 2.94–3.14 Å, 2 V at 2.94–3.27 Å, 2 Cr at 3.06 Å
Mg ×2 at 0.0000 0.0000 0.3319; neighbours 10 Mg at 3.00–3.14 Å, 2 V at 3.03 Å
Mg ×4 at 0.5000 0.7410 0.4183; neighbours 8 Mg at 2.92–3.14 Å, 2 Cr at 2.93–3.28 Å, 2 V at 3.05 Å
Mg ×2 at 0.5000 0.0000 0.1703; neighbours 10 Mg at 3.00–3.12 Å, 2 Cr at 3.03 Å
V ×2 at 0.0000 0.5000 0.3158; neighbours 2 Cr at 2.83 Å, 10 Mg at 2.94–3.27 Å
Cr ×2 at 0.5000 0.5000 0.1840; neighbours 2 V at 2.83 Å, 10 Mg at 2.93–3.28 Å
Volume 160.2 Å³ per formula unit, formation energy 199 kJ/mol

Mg6VCr
Space group Amm2 (No. 38), 16 atoms in the conventional cell
Cell: a = 4.936 Å, b = 6.044 Å, c = 10.805 Å
Mg ×4 at 0.5000 0.7496 0.0798; neighbours 8 Mg at 3.02–3.08 Å, 2 Cr at 3.08–3.11 Å, 2 V at 3.09–3.10 Å
Mg ×4 at 0.0000 0.2520 0.4144; neighbours 8 Mg at 2.99–3.20 Å, 2 V at 3.03 Å, 2 Cr at 3.04 Å
Mg ×2 at 0.0000 0.5000 0.1749; neighbours 2 V at 2.98 Å, 10 Mg at 2.99–3.20 Å
Mg ×2 at 0.0000 0.0000 0.1762; neighbours 2 Cr at 2.99 Å, 10 Mg at 2.99–3.20 Å
V ×2 at 0.5000 0.5000 0.3289; neighbours 10 Mg at 2.98–3.10 Å, 2 Cr at 3.02 Å
Cr ×2 at 0.5000 0.0000 0.3317; neighbours 10 Mg at 2.99–3.11 Å, 2 V at 3.02 Å
Volume 161.2 Å³ per formula unit, formation energy 213 kJ/mol
____________

[To do]
Copy the lines above exactly.

[Result]
Crystal structures (calculated, ±5 kJ/mol per atom)

Mg6TiCr
Space group Amm2 (No. 38), 16 atoms in the conventional cell
Cell: a = 4.902 Å, b = 6.124 Å, c = 10.922 Å
Mg ×4 at 0.5000 0.7431 0.0796; neighbours 8 Mg at 2.98–3.19 Å, 2 Ti at 3.00–3.26 Å, 2 Cr at 3.08 Å
Mg ×2 at 0.5000 0.0000 0.3334; neighbours 10 Mg at 3.03–3.19 Å, 2 Ti at 3.07 Å
Mg ×4 at 0.0000 0.2582 0.4188; neighbours 8 Mg at 2.96–3.16 Å, 2 Cr at 2.98–3.28 Å, 2 Ti at 3.07 Å
Mg ×2 at 0.0000 0.0000 0.1709; neighbours 10 Mg at 3.03–3.13 Å, 2 Cr at 3.06 Å
Ti ×2 at 0.5000 0.5000 0.3180; neighbours 2 Cr at 2.87 Å, 10 Mg at 3.00–3.26 Å
Cr ×2 at 0.0000 0.5000 0.1814; neighbours 2 Ti at 2.87 Å, 10 Mg at 2.98–3.28 Å
Volume 164.0 Å³ per formula unit, formation energy 156 kJ/mol

Mg6VCr
Space group Amm2 (No. 38), 16 atoms in the conventional cell
Cell: a = 4.874 Å, b = 6.057 Å, c = 10.856 Å
Mg ×4 at 0.0000 0.2573 0.0807; neighbours 8 Mg at 2.94–3.14 Å, 2 V at 2.94–3.27 Å, 2 Cr at 3.06 Å
Mg ×2 at 0.0000 0.0000 0.3319; neighbours 10 Mg at 3.00–3.14 Å, 2 V at 3.03 Å
Mg ×4 at 0.5000 0.7410 0.4183; neighbours 8 Mg at 2.92–3.14 Å, 2 Cr at 2.93–3.28 Å, 2 V at 3.05 Å
Mg ×2 at 0.5000 0.0000 0.1703; neighbours 10 Mg at 3.00–3.12 Å, 2 Cr at 3.03 Å
V ×2 at 0.0000 0.5000 0.3158; neighbours 2 Cr at 2.83 Å, 10 Mg at 2.94–3.27 Å
Cr ×2 at 0.5000 0.5000 0.1840; neighbours 2 V at 2.83 Å, 10 Mg at 2.93–3.28 Å
Volume 160.2 Å³ per formula unit, formation energy 199 kJ/mol

Mg6VCr
Space group Amm2 (No. 38), 16 atoms in the conventional cell
Cell: a = 4.936 Å, b = 6.044 Å, c = 10.805 Å
Mg ×4 at 0.5000 0.7496 0.0798; neighbours 8 Mg at 3.02–3.08 Å, 2 Cr at 3.08–3.11 Å, 2 V at 3.09–3.10 Å
Mg ×4 at 0.0000 0.2520 0.4144; neighbours 8 Mg at 2.99–3.20 Å, 2 V at 3.03 Å, 2 Cr at 3.04 Å
Mg ×2 at 0.0000 0.5000 0.1749; neighbours 2 V at 2.98 Å, 10 Mg at 2.99–3.20 Å
Mg ×2 at 0.0000 0.0000 0.1762; neighbours 2 Cr at 2.99 Å, 10 Mg at 2.99–3.20 Å
V ×2 at 0.5000 0.5000 0.3289; neighbours 10 Mg at 2.98–3.10 Å, 2 Cr at 3.02 Å
Cr ×2 at 0.5000 0.0000 0.3317; neighbours 10 Mg at 2.99–3.11 Å, 2 V at 3.02 Å
Volume 161.2 Å³ per formula unit, formation energy 213 kJ/mol